Category: Kevin

  • Kevin is super!

    On Friday, Kevin sent me roses to thank me for all of my work and support during his broken ankle angst and to say sorry for all of the hassle it has caused. Isn’t that sweet? He is the one with the broken foot so he is the one that should be getting flowers. But he was thinking of me instead. He is so thoughtful. Swoon. We had some mushy kissy time after that. We are such the perfect couple. I don’t mean we are perfect people, just that we are perfect for each other.

  • The Sun Breaks Through

    Ireland: Athassel Priory

    I had a rough night last night. Sleeping with a ten pound ski boot wrapped in a pillowcase on your foot is not easy, even with vicodin. This morning isn’t much easier. I’m trying to concentrate, and listen to music, but I keep thinking about Ireland for some stupid reason, and Athassel Priory in particular (where this picture was taken). I’m not sure why.

  • It Will Never End

    That’s probably true of a lot of things. In this case, I’m talking about the sad, sad, saga of my ankle (first post, second post). I went to the doctor this morning, and the news isn’t good. It’s not as bad as it could have been, but it’s bad enough that I’m not happy.\
    There’s nothing wrong with my foot (that the MRI showed) other than the nickel sized piece of bone. But, since the boot hasn’t been helping, Doctor Sam isn’t confident that surgery is going to help. So, my options boil down to the following:

    1. Do nothing, ever, and just live with the pain.
    2. Wear the boot 24 hours a day for four weeks and see if the pain’s better. If it is, then we can be reasonably confident that the surgery will work.
    3. Have a “more serious” surgery that involves fusing the bones in my foot. This means nothing more physical than walking for the rest of my life.\
      We’re going with number 2. Four more weeks in the boot, and now I have to sleep in it. Walking around in it is bad enough. I need ice cream, and right now. Oh wait, I have to lose weight too (as if I didn’t know).\
      It’s been a really shitty summer… that looks like it’s going to carry over into a blustery crappy fall. Sorry, everybody!
  • My Weekend Plans

+++
## Relaxed crystal structures (computed, ±5 kJ/mol per atom)

TiMo2
Space group Fmmm (No. 69), 12 atoms in the conventional cell
Cell: a = 3.139 Å, b = 4.535 Å, c = 13.250 Å
Ti ×4 at 0.0000 0.0000 0.0000
Mo ×8 at 0.0000 0.0000 0.3314
Volume 47.2 Å³ per formula unit, formation energy -9 kJ/mol

---

TiMo
Space group P2_1/m (No. 11), 4 atoms in the conventional cell
Cell: a = 2.809 Å, b = 4.478 Å, c = 5.193 Å, β = 102.48 °
Ti ×2 at 0.1491 0.7500 0.8730
Mo ×2 at 0.6036 0.7500 0.3815
Volume 31.9 Å³ per formula unit, formation energy -7 kJ/mol
+++
Back to the piece.

    • Someone: What are you going to do this weekend?
    • Me: Go home, take some painkillers and watch nature documentaries. It’s gonna be a hell of a weekend\
      Oh yeah, and get a massage, and I might eat some ice cream too. My ankle’s good for all kinds of excuses to sit around with my foot up (and look at my extra ankle!). Vicodin’s an evil, evil drug, kids. Don’t take it unless someone gives it to you.\
      Have a good weekend, everybody!
  • Hidden Blessings

    One of the only good things about having a really slow metabolism is that pain killers stay in my system for a very long time. Ok, maybe that’s not a good thing. I’m feeling the pain, but I’m still loopy. Writing code while high may work for some folks, but it doesn’t work for me, especially with my constant interruptions (and they are constant – why do you think I’m a winner at AIM Fight).\
    The MRI went pretty well yesterday. I looked at the films and I can see the break, and nickel sized chunk of bone hanging out. Well, I could see it before through the skin (it looks like a second ankle down and forward from my “real” ankle). I have a lot of pain on the outside of the ankle, and I couldn’t see anything broken there, but what do I know? I’m no doctor (but I’ve seen enough of my own x-rays, and played enough games with Max to know what’s broken). Oh yeah, and I either have really flat feet, or the bones in my foot are seriously out of place now.\
    I can’t wait to see what the good doctor has to say on Monday (and I may try to scan in the best MRI shot so you can see the break before the doctor takes them away from me… it’s cool-lookin’).

  • My Foot Is Busterated

    I love waiting when I know what the outcome’s going to be. I have to have surgery to repair the navicular bone (near the ankle). Well, not really “repair”, more like “remove”. Then they’ll reinforce the tendon. It’s “serious”, according to my doctor. He told me, “You’re about to do something very difficult.” Yeah, that’s exactly what I want to hear from a doctor.\
    Now, I’m waiting around for my insurance company to approve an MRI so we can find out how “difficult” this is going to be. After the MRI, I get to wait a week, then I see the doctor, then I get cut on. Oh, then the fun begins. I’ll be short a bone in my foot, in a cast for a while, then in physical therapy for who knows how long.\
    And herein lies the silence. It’s hard to walk in the boot. It’s hard to drive. It’s hard to sit at a computer. It’s hard to sleep. And it’s only going to get harder.\
    So, I write my presentations, I help my people, I talk to folks and I take a lot of ibuprofen. Oh, and redesign this site, read up on Ruby and thinking of building something worth trying Rails for. Oh, and I’m working on my very own microformat.\
    And tomorrow, it’s time to compile all the comments on the big CSS Question, sort them and start coming up with some concrete proposals.

  • The Boot Is Not Made For Walking

    Here’s an unfortunate India story for you.\
    Our first day of work in India, someone had forgotten to tell the driver that we needed to be picked up, so we took a cab. The cab let us off across the street from the office, which meant we had to run for our lives across the chaotic three lanes (approximate… they do not believe in lanes in Bangalore) of traffic. Wait, that’s six lanes because it was three lanes going each way. There was a grassy median in the middle of the street offering some sanctuary to the poor bastards (those bastards being us) who couldn’t run fast enough to make it across all six lanes during one red light (which maybe Carl Lewis could do, but I don’t think I’ve seen anyone else do it).\
    You had to wait for a red light before trying to make the dash, and the red lights are short. We waited for the left-hand turning people to go, the right turn folks, and then had about 15 seconds to cross the three lanes before the go-straight folks took off in a rush of dust, fumes, and most importantly, heavy machinery. I almost didn’t make it. In order to dodge the first intrepid motor rickshaw that was about to run me down, I jumped onto the sidewalk…\
    And right into a pothole. I rolled my ankle inward, so I could see the bottom of my shoe when I looked down. I stumbled, caught myself and then swore. It didn’t hurt all that much, but it was definitely weird. It had that wooden feeling of a freshly sprained ankle. It didn’t swell up, and the bruising was minimal, but it felt sprained all week.\
    I spent the next week putting two or three extra socks on it, and walking carefully. By the end of the week, it didn’t hurt too bad, but still felt weird, and I had a noticeable limp. Then I came home. The first week, it started hurting. The second, my limp got worse, as did the pain. I went to see the doctor who ordered x-rays. This morning, I went to the same practice that fixed my ACL five years ago, and they said that definitely something is weird. I have an inflamed tendon that’s pulling a bone out of place (and that really hurts. On top of that, I have (before now undiagnosed) plantar fasciitis which is just now coming out because it’s being aggravated by this other thing. And, all of that is aggravating me.\
    So, to sum up: I’m stuck in a boot that I can’t take off except when I’m driving, which I’m supposed to limit, for four weeks. If I’m not all better in four weeks, I spent four more weeks in the boot. After that, if it’s not better, I get to have surgery. Have a happy summer everyone!

  • People who share my birthday

    People who share my birthday (thanks, Cheryl!):

    • Henrik Ibsen (the guy who wrote all those depressing plays)

    • Big Bird

    • Werner Klemperer (Colonel Klink)

    • John D Erlichman (Watergate guy)

    • Pat Riley (NBA coach)

    • William Hurt

    • Jimmie Vaughn (Rock guy – Thunderbirds)

    • Spike Lee!

    • Holly Hunter

    • Mookie Blaylock

    People who died on my birthday (kind of depressing, but interesting, eh?):

    • Sir Isaac Newton

    • Brendan Behan (Irish author and poet)

    • Gil Evans (Jazz composer)

  • You’d think the day would

    You’d think the day would feel different, it being the anniversary of my birth and all. It really doesn’t. I did get a celebratory omelette this morning from the cafeteria. It was good, but it wasn’t an R2-D2 cake.

    I feel like taking it easy today. I want to play some UT, work on something fun, blow off the one meeting I have scheduled… I should have taken the day off, huh? But no, as soon as I tried to do that something would come up and I would have to come in anyway.

    Yeah, can you tell I have nothing to say today? It’s my birthday though, and I don’t hafta if I don’t wanna.

  • I am white

    Yes, you heard it here first. I’m pale and I’m okay with that. I joined a bowling league last night. I wore rented shoes and threw heavy orbs at unsuspecting wooden shapes, in the hopes of knocking all the them down so I could receive high-fives and well-meant congratulations. I’m a middle-class white guy who now has “bowling league member” on my resume. I even did ok for not having bowled in several years (I’m having a hard time pinning down when exactly I bowled last…). I bowled a 90 my first game, a 109 the second, and after working out most of the kinks, rolled a 147 in the last game. That’s respectable, I think.

    The other thing I noticed about bowling leagues is how accurate The Big Lebowski is. I saw several people wearing DudePants™: Brightly colored, elastic-waisted, not quite warm-up pants, pants. If you check out the cover of the DVD, you can make out the kind I’m talking about. There was even one older genteman in a purple polo shirt and purple and black zebra DudePants™. They were amazing, on top of the fact that he looked like Captain Kangeroo. He was Captain KangerDude, bowling on the Greenjeans Hardware and Appliance Team. I can’t wait till next week… I never knew people watching at the bowling alley would be so much fun.

    In geeky news, I wrote a full-text indexer and search engine for our intranet yesterday. I love it when an idea that just comes to me actually works. I was trying to get to sleep Saturday night and just couldn’t stop thinking about it. So, I came in yesterday morning, finished up everything I had to do work-wise and then spent several hours writing, tweaking, testing and laughing as I saw pages go in,and orderly lists of unique words and counts came out. It was the most fun I’ve had at work in a long time.